== Given ==
=====
## DyYZ2 (Fm-3m), Z = Al, In and Tl (calculated, ±0.05 eV/atom)

| compound | a (Å) | volume per formula unit (Å³) | shortest distance from Z (Å) | formation energy from the elements (eV/atom) |
| --- | --- | --- | --- | --- |
| DyYAl2 | 7.144 | 91.1 | 3.09 | -0.464 |
| DyYIn2 | 7.436 | 102.8 | 3.22 | -0.586 |
| DyYTl2 | 7.483 | 104.8 | 3.24 | -0.531 |

* * *

## Crystal structures (±5 kJ/mol per atom)

### Dy2Zn17
Space group R-3m (No. 166), 57 atoms in the conventional cell
Cell: a = 8.915 Å, c = 13.074 Å
Dy ×6 at 0.6667 0.3333 0.9983
Zn ×18 at 0.5046 0.0091 0.8475
Zn ×6 at 0.6667 0.3333 0.4332
Zn ×9 at 0.1667 0.3333 0.8333
Zn ×18 at 0.7022 0.0000 0.0000
Volume 300.0 Å³ per formula unit, formation energy -456 kJ/mol
Same arrangement of atoms: Ba2Mg17, Pr2Zn17, Er2Zn17, Lu2Zn17

---

### Dy2Zn17
Space group P6_3/mmc (No. 194), 38 atoms in the conventional cell
Cell: a = 8.916 Å, c = 8.717 Å
Dy ×2 at 0.0000 0.0000 0.2500
Dy ×2 at 0.6667 0.3333 0.2500
Zn ×12 at 0.0375 0.6711 0.2500
Zn ×6 at 0.5000 0.0000 0.5000
Zn ×12 at 0.3242 0.1621 0.0208
Zn ×4 at 0.3333 0.6667 0.3992
Volume 300.0 Å³ per formula unit, formation energy -455 kJ/mol
Same arrangement of atoms: Ho2Zn17, Lu2Ni17, Pu2Ni17, Y2Ni17

---

### DyZn
Space group Pm-3m (No. 221), 2 atoms in the conventional cell
Cell: a = 3.535 Å
Dy ×1 at 0.0000 0.0000 0.0000
Zn ×1 at 0.5000 0.5000 0.5000
Volume 44.2 Å³ per formula unit, formation energy -72 kJ/mol
Same arrangement of atoms: MgGd, HoCu, ThTe, ReC

* * *

## Dy2Zr2O7 polymorphs (±7 meV/atom)

A) P4_12_12, 164.0 Å³ per formula unit, energy above the lowest 113 meV/atom
   Dy: 7 O at 2.20–2.53 Å
   Zr: 5 O at 1.98–2.27 Å
   O: 1 to 2 Zr at 1.98–2.27 Å, 0 to 3 Dy at 2.20–2.53 Å

B) Pmma, 139.5 Å³ per formula unit, energy above the lowest 123 meV/atom
   Dy: 6 O at 2.17–2.29 Å
   Zr: 8 O at 2.14–2.51 Å
   O: 0 to 3 Dy at 2.17–2.29 Å, 1 to 4 Zr at 2.14–2.51 Å

C) P2_1, 143.6 Å³ per formula unit, energy above the lowest 19 meV/atom
   Dy: 7 to 8 O at 2.21–2.88 Å
   Zr: 6 O at 1.96–2.38 Å
   O: 1 to 2 Zr at 1.96–2.38 Å, 1 to 3 Dy at 2.21–2.88 Å

D) Fd-3m, 143.1 Å³ per formula unit, energy above the lowest 0 meV/atom
   Dy: 8 O at 2.26–2.49 Å
   Zr: 6 O at 2.08 Å
   O: 2 to 4 Dy at 2.26–2.49 Å, 0 to 2 Zr at 2.08 Å

* * *

## Dy3Zr polymorphs (±3 kJ/mol)

a) I4/mmm, 112.0 Å³ per formula unit, relative energy 0.0 kJ/mol
   Dy: 8 Dy at 3.41 Å, 4 Zr at 3.41 Å
   Dy: 8 Dy at 3.41 Å, 4 Zr at 3.41 Å
   Zr: 12 Dy at 3.41 Å
b) Pm-3m, 111.9 Å³ per formula unit, relative energy 0.8 kJ/mol
   Dy: 8 Dy at 3.41 Å, 4 Zr at 3.41 Å
   Zr: 12 Dy at 3.41 Å

* * *

## Crystal structures (±0.05 eV per atom)

DyZrF7
Space group P2_1 (No. 4), 18 atoms in the conventional cell
Cell: a = 6.035 Å, b = 5.755 Å, c = 8.202 Å, β = 102.87 °
Dy ×2 at 0.3457 0.8011 0.3123
Zr ×2 at 0.1860 0.7934 0.7747
F ×2 at 0.5407 0.5983 0.5193
F ×2 at 0.0609 0.0568 0.2344
F ×2 at 0.0626 0.5328 0.2447
F ×2 at 0.5648 0.5284 0.2085
F ×2 at 0.2339 0.8000 0.0237
F ×2 at 0.1383 0.7913 0.5255
F ×2 at 0.6009 0.0214 0.2088
Volume 138.8 Å³ per formula unit, formation energy −37.39 eV per formula unit

Mg14NiAl
Space group P-6m2 (No. 187), 16 atoms in the conventional cell
Cell: a = 6.217 Å, c = 9.938 Å
Mg ×3 at 0.0017 0.5008 0.0000
Mg ×3 at 0.9959 0.4980 0.5000
Mg ×6 at 0.1609 0.8391 0.2591
Mg ×2 at 0.6667 0.3333 0.2476
Al ×1 at 0.0000 0.0000 0.0000
Ni ×1 at 0.0000 0.0000 0.5000
Volume 332.7 Å³ per formula unit, formation energy 0.38 eV per formula unit
=====

== Exercise ==
Count the lines above that hold "arrangement".

== Solution ==
3